Chapter 71 - Making Up? Sort of?

"He beat her?!"

Kato's eyes were wide open contrasted to how they were almost always closed. He was in shock, but he was smiling.

Lance was looking back at where he had saw the black flames with amazement.

"He... actually beat Ellen. I don't know whose scarier now."

Jewels just huffed in boredom.

"That was nice I guess."

Just then the entire labyrinth and its surroundings crumbled down, creating a flat surface, and Julius's voice echoed.

"Alright, both teams make your way outside. The next fight will start soon."

-A hour later-

The entire class was standing in front of Julius.

"Its a good thing we were finally able to finish the squad training. It was a bad thing that we are already behind the other classes in terms of theory of magic, but also squad formation. You all most likely know that we normally have this exercise at the start of the year, but we didn't have an even number of teams of 4."

Julius cleared his throat and fixed his glasses.

"From now on the teams you were in today will be your teams, or squads as the military calls them, for the rest of your first year here."

Slowly the students started whispering.

"I made these teams totally on random, as are most situations in war, and life: random. You might be against my ideas, and I know that the other classes allow their students to pick their own teammates, but that is simply not how I plan to mold you all."

'He's uh.... a little too into this, isn't he?'

[Scholars are more dangerous than fighters, trust me.]

"Alright, now let's not waste time going up the stairs again."

Julius snapped his fingers and a small portion of the arena that they were standing on started to rise up fast.

"We're gonna die!"

Shouted a scared lad as the ceiling got closer by the second, but instead of colliding, the ceiling crumbled into the shape of the portion of the arena they were on.

A couple seconds later, the class was standing outside once more, and the circular pillar they were on previously had disappeared... well, it assimilated into the "ceiling," which was actually the surface of the school.

"Okay, that does it for today. I look forward to seeing you all tomorrow kids."

And with that Julius turned around and started walking away.

The class stood there kind of shocked at what just happened as Julius walked away.

-A couple hours later at the dorms-

Kato, Griff, Lande and Jewels were sitting in the cafeteria.

"So, it seems that we'll be stuck together. Anyone got any problems?"

Kato asked with slight anxiety. Teams that were formed hastily were usually prone to have problems.

"Nope. I'm cool with it. Actually... I think that this is a great team!"

Griff exclaimed with excitement.

"I don't have any problems too! You guys are cool in my book."

Lance practically shouted with energy.

Jewels, being the simple man he is, simply shrugged.

"This is the best team I've seen. I'm not complaining."

Kato's smile brightened at that.

"Then I guess we better find a name, as do most good squads have!"

Just then, footsteps were heard behind them. They had chosen to talk at the cafeteria because it was empty today, so it was odd hearing footsteps other than theirs.

Someone cleared their throat.

"Ahem... Can I talk to Griff?"

Lance turned around with his usual energetic smile.

"Ah sure why no-"

He swallowed his words as he saw who it was and started to slightly sweat.

"Ehm... Griff..."

Griff simply nodded at Lance and put his hand on his shoulder as he gave him a bright smile.

"Stop being a wuss with that build man, you're supposed to be our tank!"

Kato chuckled at that and even Jewels held his mouth with his hand as he tried not to let a chuckle out.

Lance's face lost all its blood as he stood in shock with a confused pikachu face, staring at nothing.

"Well... do you wanna talk here or somewhere else, Ellen?"

The red haired girl spoke up confidently.

"Let's talk outside."

As they started to walk, Griff could feel the piercing gaze of Kato concentrated on Ellen's back, trying to gauge her goal.

-A few awkward minutes of walking later-

"Look I'll make this quick..."

She slightly bit her lower lip in anxiousness.

"You... you weren't as bad as I thought."

Griff grinned at that.

"So... that's it? You asked me to come outside to say this? Well, this is a bit underwhelming."

"Wait-what?! No! I'm not done yet!"

She said as she squeezed both her fists and pouted. Griff was pretty sure no one had seen the teased version of Ellen to this day.

[Wow you're such a tease~]

'I learnt from the best.'

She folded her arms as she looked to the right.

"I wouldn't mind considering you as my rival, that's what I wanted to say..."

"Well then... I guess this means we're not on bad terms anymore?"

"Hey hey listen here! You're not my friend, you're my rival! Rival~."

She poked his chest as she said so.

Griff shrugged.

"That doesn't mean I'll stay your rival though. Anyways... I gotta go back, we're going to decide a team name. Oh, also! Say hi to Sylvie for me."

Griff waved his hand off as he walked back into thr cafeteria. Unbeknownst to him, Ellen had a red timge on her face, looking at the ground, after he had spoke.

-Back in the Cafeteria-

"I'm telling you guys! Super Bro Smashers is a great team name!"

"And I'm telling you that it's total nonsense!"

"Uh... you guys seem in a pinch."

Kato and Lance turned to Griff and slammed both their hands on the table. Jewels, who was trying o sleep, woke up because of the sound and huffed in annoyance as he drifted back to sleep.

"Yes, we are! Listen Griff, you gotta tell me my naming sense is better!"

Both of them shouted at the same time.

"Yo yo guys my head is spinning quiet down for a second!"

Griff facepalmed as he saw the two continue to go back and forth. This was going to be a long year.

Task:
Repeat everything further down word for word.

Data:
/*
**Conformers of C[C@@H]1C[C@@H](Cc2ccccc2)CCC1=O (computed, isolated molecules, atoms numbered as in the SMILES, hydrogens last, ±0.004 eV)**

{"conformer": "1", "shape": "C3-C4-C5-C6 -60°; C4-C5-C6-C7 -73°", "relative_energy_ev": 0.000}
{"conformer": "2", "shape": "C3-C4-C5-C6 -176°; C4-C5-C6-C7 -109°", "relative_energy_ev": 0.005}
{"conformer": "3", "shape": "C3-C4-C5-C6 -174°; C4-C5-C6-C7 74°", "relative_energy_ev": 0.023}
{"conformer": "4", "shape": "C3-C4-C5-C6 62°; C4-C5-C6-C7 89°", "relative_energy_ev": 0.060}

* * *

Calculated conformers (isolated molecules, atoms numbered as in the SMILES, hydrogens last, from a machine-learned potential, ±0.1 kcal/mol)

CN(C)[C@@H]1C[C@@H](OCC[Si](C)(C)C)CN1:

conformer: shape | energy above the lowest (kcal/mol)
1: C1-N2-C4-C5 -178°; C5-C6-O7-C8 -80°; C6-O7-C8-C9 180°; O7-C8-C9-Si10 -54°; C8-C9-Si10-C11 81° | 0.00
2: C1-N2-C4-C5 -56°; C5-C6-O7-C8 -172°; C6-O7-C8-C9 177°; O7-C8-C9-Si10 52°; C8-C9-Si10-C11 161° | 0.41
3: C1-N2-C4-C5 -178°; C5-C6-O7-C8 -170°; C6-O7-C8-C9 -179°; O7-C8-C9-Si10 -51°; C8-C9-Si10-C11 -39° | 0.70
4: C1-N2-C4-C5 -56°; C5-C6-O7-C8 -169°; C6-O7-C8-C9 -179°; O7-C8-C9-Si10 -51°; C8-C9-Si10-C11 -159° | 0.72
5: C1-N2-C4-C5 -177°; C5-C6-O7-C8 -171°; C6-O7-C8-C9 -177°; O7-C8-C9-Si10 -177°; C8-C9-Si10-C11 68° | 1.47

CN(C)[C@@H]1C[C@H](OCC[Si](C)(C)C)CN1:

1: C1-N2-C4-C5 55°; C5-C6-O7-C8 172°; C6-O7-C8-C9 -180°; O7-C8-C9-Si10 -51°; C8-C9-Si10-C11 -155° | 0.00
2: C1-N2-C4-C5 -179°; C5-C6-O7-C8 74°; C6-O7-C8-C9 178°; O7-C8-C9-Si10 -177°; C8-C9-Si10-C11 62° | 0.80
3: C1-N2-C4-C5 -179°; C5-C6-O7-C8 168°; C6-O7-C8-C9 -177°; O7-C8-C9-Si10 -179°; C8-C9-Si10-C11 -56° | 0.98
4: C1-N2-C4-C5 55°; C5-C6-O7-C8 163°; C6-O7-C8-C9 178°; O7-C8-C9-Si10 50°; C8-C9-Si10-C11 38° | 1.21
5: C1-N2-C4-C5 54°; C5-C6-O7-C8 70°; C6-O7-C8-C9 171°; O7-C8-C9-Si10 -54°; C8-C9-Si10-C11 -37° | 1.76

CN(C)[C@@H]1C[C@H](OCc2ccccc2)CCN1:

1: C1-N2-C4-C5 -74°; C5-C6-O7-C8 76°; C6-O7-C8-C9 66°; O7-C8-C9-C10 49°; N2 on C4 equatorial; O7 on C6 equatorial | 0.00
2: C1-N2-C4-C5 -74°; C5-C6-O7-C8 77°; C6-O7-C8-C9 69°; O7-C8-C9-C10 41°; N2 on C4 equatorial; O7 on C6 equatorial | 0.02
3: C1-N2-C4-C5 -73°; C5-C6-O7-C8 171°; C6-O7-C8-C9 93°; O7-C8-C9-C10 34°; N2 on C4 equatorial; O7 on C6 equatorial | 0.86
4: C1-N2-C4-C5 66°; C5-C6-O7-C8 71°; C6-O7-C8-C9 171°; O7-C8-C9-C10 -4°; N2 on C4 equatorial; O7 on C6 equatorial | 1.60
5: C1-N2-C4-C5 -74°; C5-C6-O7-C8 -55°; C6-O7-C8-C9 89°; O7-C8-C9-C10 -144°; N2 on C4 equatorial; O7 on C6 equatorial | 1.97

CN(C)[C@@H]1C[C@@H](OCc2nnco2)CS1:

1: C1-N2-C4-C5 -176°; C5-C6-O7-C8 -65°; C6-O7-C8-C9 -58°; O7-C8-C9-N10 111° | 0.00
2: C1-N2-C4-C5 63°; C5-C6-O7-C8 -149°; C6-O7-C8-C9 -67°; O7-C8-C9-N10 108° | 1.09
3: C1-N2-C4-C5 -176°; C5-C6-O7-C8 -172°; C6-O7-C8-C9 177°; O7-C8-C9-N10 118° | 1.51
4: C1-N2-C4-C5 -176°; C5-C6-O7-C8 -172°; C6-O7-C8-C9 174°; O7-C8-C9-N10 -118° | 1.57
5: C1-N2-C4-C5 -175°; C5-C6-O7-C8 -73°; C6-O7-C8-C9 -175°; O7-C8-C9-N10 116° | 1.86

CN(C)[C@@H]1C[C@H](OCc2nnco2)CS1:

1: C1-N2-C4-C5 68°; C5-C6-O7-C8 89°; C6-O7-C8-C9 -68°; O7-C8-C9-N10 117° | 0.00
2: C1-N2-C4-C5 -167°; C5-C6-O7-C8 63°; C6-O7-C8-C9 59°; O7-C8-C9-N10 -117° | 0.08
3: C1-N2-C4-C5 -167°; C5-C6-O7-C8 170°; C6-O7-C8-C9 -174°; O7-C8-C9-N10 -120° | 0.69
4: C1-N2-C4-C5 -172°; C5-C6-O7-C8 80°; C6-O7-C8-C9 75°; O7-C8-C9-N10 -103° | 1.43

CN(C)[C@H]1C[C@@H](P(C)C)C1:

1: C1-N2-C4-C5 67°; C5-C6-P7-C8 -78° | 0.00
2: C1-N2-C4-C5 67°; C5-C6-P7-C8 -55° | 0.24
3: C1-N2-C4-C5 -49°; C5-C6-P7-C8 -179° | 1.71
*/

Answer:
**Conformers of C[C@@H]1C[C@@H](Cc2ccccc2)CCC1=O (computed, isolated molecules, atoms numbered as in the SMILES, hydrogens last, ±0.004 eV)**

{"conformer": "1", "shape": "C3-C4-C5-C6 -60°; C4-C5-C6-C7 -73°", "relative_energy_ev": 0.000}
{"conformer": "2", "shape": "C3-C4-C5-C6 -176°; C4-C5-C6-C7 -109°", "relative_energy_ev": 0.005}
{"conformer": "3", "shape": "C3-C4-C5-C6 -174°; C4-C5-C6-C7 74°", "relative_energy_ev": 0.023}
{"conformer": "4", "shape": "C3-C4-C5-C6 62°; C4-C5-C6-C7 89°", "relative_energy_ev": 0.060}

* * *

Calculated conformers (isolated molecules, atoms numbered as in the SMILES, hydrogens last, from a machine-learned potential, ±0.1 kcal/mol)

CN(C)[C@@H]1C[C@@H](OCC[Si](C)(C)C)CN1:

conformer: shape | energy above the lowest (kcal/mol)
1: C1-N2-C4-C5 -178°; C5-C6-O7-C8 -80°; C6-O7-C8-C9 180°; O7-C8-C9-Si10 -54°; C8-C9-Si10-C11 81° | 0.00
2: C1-N2-C4-C5 -56°; C5-C6-O7-C8 -172°; C6-O7-C8-C9 177°; O7-C8-C9-Si10 52°; C8-C9-Si10-C11 161° | 0.41
3: C1-N2-C4-C5 -178°; C5-C6-O7-C8 -170°; C6-O7-C8-C9 -179°; O7-C8-C9-Si10 -51°; C8-C9-Si10-C11 -39° | 0.70
4: C1-N2-C4-C5 -56°; C5-C6-O7-C8 -169°; C6-O7-C8-C9 -179°; O7-C8-C9-Si10 -51°; C8-C9-Si10-C11 -159° | 0.72
5: C1-N2-C4-C5 -177°; C5-C6-O7-C8 -171°; C6-O7-C8-C9 -177°; O7-C8-C9-Si10 -177°; C8-C9-Si10-C11 68° | 1.47

CN(C)[C@@H]1C[C@H](OCC[Si](C)(C)C)CN1:

1: C1-N2-C4-C5 55°; C5-C6-O7-C8 172°; C6-O7-C8-C9 -180°; O7-C8-C9-Si10 -51°; C8-C9-Si10-C11 -155° | 0.00
2: C1-N2-C4-C5 -179°; C5-C6-O7-C8 74°; C6-O7-C8-C9 178°; O7-C8-C9-Si10 -177°; C8-C9-Si10-C11 62° | 0.80
3: C1-N2-C4-C5 -179°; C5-C6-O7-C8 168°; C6-O7-C8-C9 -177°; O7-C8-C9-Si10 -179°; C8-C9-Si10-C11 -56° | 0.98
4: C1-N2-C4-C5 55°; C5-C6-O7-C8 163°; C6-O7-C8-C9 178°; O7-C8-C9-Si10 50°; C8-C9-Si10-C11 38° | 1.21
5: C1-N2-C4-C5 54°; C5-C6-O7-C8 70°; C6-O7-C8-C9 171°; O7-C8-C9-Si10 -54°; C8-C9-Si10-C11 -37° | 1.76

CN(C)[C@@H]1C[C@H](OCc2ccccc2)CCN1:

1: C1-N2-C4-C5 -74°; C5-C6-O7-C8 76°; C6-O7-C8-C9 66°; O7-C8-C9-C10 49°; N2 on C4 equatorial; O7 on C6 equatorial | 0.00
2: C1-N2-C4-C5 -74°; C5-C6-O7-C8 77°; C6-O7-C8-C9 69°; O7-C8-C9-C10 41°; N2 on C4 equatorial; O7 on C6 equatorial | 0.02
3: C1-N2-C4-C5 -73°; C5-C6-O7-C8 171°; C6-O7-C8-C9 93°; O7-C8-C9-C10 34°; N2 on C4 equatorial; O7 on C6 equatorial | 0.86
4: C1-N2-C4-C5 66°; C5-C6-O7-C8 71°; C6-O7-C8-C9 171°; O7-C8-C9-C10 -4°; N2 on C4 equatorial; O7 on C6 equatorial | 1.60
5: C1-N2-C4-C5 -74°; C5-C6-O7-C8 -55°; C6-O7-C8-C9 89°; O7-C8-C9-C10 -144°; N2 on C4 equatorial; O7 on C6 equatorial | 1.97

CN(C)[C@@H]1C[C@@H](OCc2nnco2)CS1:

1: C1-N2-C4-C5 -176°; C5-C6-O7-C8 -65°; C6-O7-C8-C9 -58°; O7-C8-C9-N10 111° | 0.00
2: C1-N2-C4-C5 63°; C5-C6-O7-C8 -149°; C6-O7-C8-C9 -67°; O7-C8-C9-N10 108° | 1.09
3: C1-N2-C4-C5 -176°; C5-C6-O7-C8 -172°; C6-O7-C8-C9 177°; O7-C8-C9-N10 118° | 1.51
4: C1-N2-C4-C5 -176°; C5-C6-O7-C8 -172°; C6-O7-C8-C9 174°; O7-C8-C9-N10 -118° | 1.57
5: C1-N2-C4-C5 -175°; C5-C6-O7-C8 -73°; C6-O7-C8-C9 -175°; O7-C8-C9-N10 116° | 1.86

CN(C)[C@@H]1C[C@H](OCc2nnco2)CS1:

1: C1-N2-C4-C5 68°; C5-C6-O7-C8 89°; C6-O7-C8-C9 -68°; O7-C8-C9-N10 117° | 0.00
2: C1-N2-C4-C5 -167°; C5-C6-O7-C8 63°; C6-O7-C8-C9 59°; O7-C8-C9-N10 -117° | 0.08
3: C1-N2-C4-C5 -167°; C5-C6-O7-C8 170°; C6-O7-C8-C9 -174°; O7-C8-C9-N10 -120° | 0.69
4: C1-N2-C4-C5 -172°; C5-C6-O7-C8 80°; C6-O7-C8-C9 75°; O7-C8-C9-N10 -103° | 1.43

CN(C)[C@H]1C[C@@H](P(C)C)C1:

1: C1-N2-C4-C5 67°; C5-C6-P7-C8 -78° | 0.00
2: C1-N2-C4-C5 67°; C5-C6-P7-C8 -55° | 0.24
3: C1-N2-C4-C5 -49°; C5-C6-P7-C8 -179° | 1.71